Because the palate must also be spoilt...
One of the experiences that you absolutely cannot miss out on whilst in Valencia is trying natural Valencian tiger nut water (which is both lactose and gluten free), preferably from Món Orxata, which can be found being handed out from little carts in different points of the city. I found their famous trolley near the Ciutat de les Arts i les Ciències (City of Arts and Sciences). In fact, they are distributed like this because it is actually a lost tradition in Valencia; it was very popular to distribute and sell tiger nut water in this way between 1500 and 1960.
At first, I didn't want to try the water because we also have tiger nut water in my country (Mexico), which is usually made with rice and milk. My friend who lives in Valencia told me that they make the water with different ingredients here to those used in Mexico: for starters, they don't use any milk in their recipe, and instead use just tiger nuts and water. I had never ever tried tiger nuts before, nor did I even know what they were, so I didn't even think twice about daring to try them.
Chufa? (Ah, and what is this exactly? Better question, how do you eat it?
Tiger nut is a tuber (a herbaceous rhizome) that has been cultivated solely in Valencia for a thousand years (there is not even another tuber similar to this one in the whole of Europe, you will only be able to find it here). Tiger nut is so important for the Valencian Community that it has even been protected since 1995, and it has, in fact, been attributed to many properties, especially healing ones.
Why must I buy it specifically in Món Orxata?
Buying tiger nut water from Món Orxata means that you are buying a fresh product, as it is prepared by hand every morning. And, the most important thing about it is that your purchase will also be helping more than 550 small-scale farmers from the village of Alboraya (which is the birthplace of the production of this drink).

-- a data listing --
Relaxed crystal structures (calculated, ±5 kJ/mol per atom)

### Ga3C3N7
Space group P2_12_12_1 (No. 19), 104 atoms in the conventional cell
Cell: a = 6.423 Å, b = 12.721 Å, c = 14.409 Å
Ga ×4 at 0.6462 0.0286 0.6132; neighbours 4 N at 1.93–1.98 Å
Ga ×4 at 0.8447 0.1628 0.7910; neighbours 4 N at 1.88–2.00 Å
Ga ×4 at 0.9815 0.9043 0.7181; neighbours 4 N at 1.85–2.10 Å
Ga ×4 at 0.1232 0.1506 0.6475; neighbours 5 N at 1.98–2.20 Å
Ga ×4 at 0.9601 0.0939 0.4376; neighbours 4 N at 1.88–1.92 Å
Ga ×4 at 0.3150 0.2366 0.8554; neighbours 4 N at 1.84–2.02 Å
C ×4 at 0.3248 0.3626 1.0000; neighbours 2 N at 1.17–1.27 Å
C ×4 at 0.8286 0.3667 0.9643; neighbours 2 N at 1.21 Å
C ×4 at 0.9308 0.9407 0.9151; neighbours 2 N at 1.18–1.27 Å
C ×4 at 0.2905 0.1957 0.4683; neighbours 2 N at 1.18–1.29 Å
C ×4 at 0.5074 0.2583 0.6985; neighbours 2 N at 1.20–1.24 Å
C ×4 at 0.4340 0.0219 0.7606; neighbours 2 N at 1.19–1.26 Å
N ×4 at 0.8095 0.1454 0.9193; neighbours 1 C at 1.17 Å, 1 Ga at 1.88 Å
N ×4 at 0.3367 0.3757 0.9125; neighbours 1 C at 1.27 Å, 2 Ga at 1.96–1.98 Å
N ×4 at 0.7998 0.3579 0.0478; neighbours 1 C at 1.22 Å, 1 Ga at 1.84 Å
N ×4 at 0.8413 0.3810 0.8814; neighbours 1 C at 1.21 Å, 1 Ga at 1.85 Å
N ×4 at 0.0295 0.9479 0.8461; neighbours 1 C at 1.18 Å, 1 Ga at 1.95 Å
N ×4 at 0.8142 0.9300 0.9858; neighbours 1 C at 1.27 Å, 2 Ga at 1.92 Å
N ×4 at 0.8781 0.2453 0.5810; neighbours 1 C at 1.18 Å, 1 Ga at 2.20 Å
N ×4 at 0.1891 0.1257 0.5149; neighbours 1 C at 1.29 Å, 2 Ga at 1.89–1.98 Å
N ×4 at 0.4164 0.2768 0.6276; neighbours 1 C at 1.20 Å, 1 Ga at 1.92 Å
N ×4 at 0.5744 0.2337 0.7761; neighbours 1 C at 1.24 Å, 2 Ga at 1.97–2.02 Å
N ×4 at 0.3885 0.0570 0.6815; neighbours 1 C at 1.26 Å, 2 Ga at 1.96–2.14 Å
N ×4 at 0.0045 0.0063 0.3342; neighbours 1 C at 1.19 Å, 1 Ga at 1.88 Å
N ×4 at 0.0935 0.2453 0.7639; neighbours 4 Ga at 1.94–2.10 Å
N ×4 at 0.8837 0.0542 0.6922; neighbours 4 Ga at 1.93–2.07 Å
Volume 147.2 Å³ per formula unit, formation energy 73 kJ/mol

---

### Ga2C3N6
Space group P1 (No. 1), 11 atoms in the conventional cell
Cell: a = 4.823 Å, b = 5.228 Å, c = 7.729 Å, α = 90.03 °, β = 107.96 °, γ = 90.05 °
Ga ×1 at 0.6193 0.4017 0.6447; neighbours 4 N at 1.83–1.93 Å
Ga ×1 at 0.9764 0.5981 0.3554; neighbours 4 N at 1.83–1.93 Å
C ×1 at 0.7692 0.1164 0.3844; neighbours 2 N at 1.18–1.26 Å
C ×1 at 0.3836 0.8831 0.6160; neighbours 2 N at 1.18–1.26 Å
C ×1 at 0.9805 0.5004 0.9997; neighbours 2 N at 1.22 Å
N ×1 at 0.4316 0.0942 0.6732; neighbours 1 C at 1.18 Å, 1 Ga at 1.89 Å
N ×1 at 0.7610 0.9053 0.3273; neighbours 1 C at 1.18 Å, 1 Ga at 1.89 Å
N ×1 at 0.3241 0.6581 0.5573; neighbours 1 C at 1.26 Å, 2 Ga at 1.92 Å
N ×1 at 0.7672 0.3415 0.4427; neighbours 1 C at 1.26 Å, 2 Ga at 1.92 Å
N ×1 at 0.0769 0.4684 0.1635; neighbours 1 C at 1.22 Å, 1 Ga at 1.83 Å
N ×1 at 0.9100 0.5326 0.8358; neighbours 1 C at 1.22 Å, 1 Ga at 1.83 Å
Volume 185.4 Å³ per formula unit, formation energy 32 kJ/mol

---

### GaC6N9
Space group Cmcm (No. 63), 64 atoms in the conventional cell
Cell: a = 6.980 Å, b = 11.941 Å, c = 10.620 Å
Ga ×4 at 0.0000 0.2818 0.2500; neighbours 6 N at 2.05 Å
C ×8 at 0.8404 0.6073 0.2500; neighbours 2 N at 1.17–1.29 Å
C ×16 at 0.3404 0.6427 0.9241; neighbours 2 N at 1.17–1.29 Å
N ×4 at 0.0000 0.5521 0.2500; neighbours 2 C at 1.29 Å
N ×8 at 0.6913 0.6512 0.2500; neighbours 1 C at 1.17 Å, 1 Ga at 2.05 Å
N ×8 at 0.0000 0.1303 0.9843; neighbours 2 C at 1.29 Å
N ×16 at 0.1908 0.6536 0.8770; neighbours 1 C at 1.17 Å, 1 Ga at 2.05 Å
-- end --

(Special containers to keep the product fresh)
The tiger nut water that they make is not just any old thing: its taste and reputation has helped it to win national awards in Spain like "Alimentos de España" [Spanish Food award], "Empresa sostenible" [Sustainable business], and "Promoción del Valenciano" [Promotion of Valencian products], to name just a few.

How much does it cost?
If you fall in love with the drink (which I am sure you will), I recommend that you buy the utensil that they sell for making the water from the comfort of your own home; it is called ChufaMix and it costs 39. 95€.
If you want alternative products made from tiger nuts, I recommend that you do a bit of internet browsing so that you can order them to your home.

In terms of buying a glass of the water, I remember that one litre cost us around 2. 50€. Like always, the best option is to share the tiger nut water with your loved ones.

- The tiger nuts are displayed in a basket on the cart. Ask the attendant if they will let you try them (I am sure that they will, they are usually very friendly and approachable), so you know what they taste like before they are made into tiger nut water (horchata).

Next comes a data listing. The piece continues afterwards.
~~~
## Relaxed crystal structures (computed, ±0.7 kcal/mol per atom)

### Li4Cu3V5O16
Space group P1 (No. 1), 28 atoms in the conventional cell
Cell: a = 5.786 Å, b = 5.804 Å, c = 9.550 Å, α = 92.42 °, β = 90.96 °, γ = 119.15 °
Li ×1 at 0.3354 0.6970 0.9138; neighbours 4 O at 1.93–2.03 Å
Li ×1 at 0.9940 0.9869 0.9877; neighbours 4 O at 1.81–2.03 Å
Li ×1 at 0.9957 0.0137 0.4832; neighbours 4 O at 1.87–2.03 Å
Li ×1 at 0.6509 0.2762 0.4115; neighbours 4 O at 1.89–1.97 Å
V ×1 at 0.8560 0.2198 0.7213; neighbours 6 O at 1.72–2.15 Å
V ×1 at 0.3375 0.7007 0.4989; neighbours 6 O at 1.68–2.34 Å
V ×1 at 0.1828 0.3455 0.2471; neighbours 6 O at 1.67–2.34 Å
V ×1 at 0.6568 0.3141 0.0030; neighbours 6 O at 1.70–2.31 Å
V ×1 at 0.3594 0.2315 0.7289; neighbours 6 O at 1.69–2.28 Å
Cu ×1 at 0.6544 0.8071 0.2044; neighbours 6 O at 1.91–2.37 Å
Cu ×1 at 0.1644 0.8060 0.2057; neighbours 6 O at 1.91–2.35 Å
Cu ×1 at 0.8254 0.6871 0.7005; neighbours 6 O at 1.90–2.30 Å
O ×1 at 0.6761 0.8651 0.5874; neighbours 2 V at 1.88–2.15 Å, 1 Li at 1.93 Å, 1 Cu at 1.98 Å
O ×1 at 0.4685 0.9171 0.3427; neighbours 1 Li at 1.90 Å, 1 V at 1.91 Å, 2 Cu at 1.99 Å
O ×1 at 0.3058 0.6032 0.1154; neighbours 1 V at 1.86 Å, 2 Cu at 1.92 Å, 1 Li at 2.01 Å
O ×1 at 0.0056 0.9993 0.2870; neighbours 1 V at 1.82 Å, 1 Li at 1.87 Å, 2 Cu at 1.91 Å
O ×1 at 0.0111 0.0223 0.7997; neighbours 1 Li at 1.81 Å, 1 Cu at 1.90 Å, 2 V at 1.93 Å
O ×1 at 0.2007 0.8623 0.5822; neighbours 2 V at 1.68–2.28 Å, 1 Li at 2.03 Å, 1 Cu at 2.25 Å
O ×1 at 0.4541 0.4454 0.3502; neighbours 2 V at 1.67–2.34 Å, 1 Li at 1.93 Å, 1 Cu at 2.37 Å
O ×1 at 0.0220 0.4573 0.3570; neighbours 2 V at 1.72–2.10 Å, 1 Li at 1.97 Å, 1 Cu at 2.35 Å
O ×1 at 0.8274 0.6501 0.0787; neighbours 1 V at 1.81 Å, 1 Li at 1.96 Å, 2 Cu at 2.03–2.05 Å
O ×1 at 0.1746 0.3521 0.6043; neighbours 3 V at 1.95–2.08 Å, 1 Li at 2.01 Å
O ×1 at 0.9722 0.4940 0.8358; neighbours 2 V at 1.72–2.31 Å, 1 Li at 1.95 Å, 1 Cu at 2.16 Å
O ×1 at 0.4897 0.4826 0.8526; neighbours 2 V at 1.69–2.22 Å, 1 Li at 1.93 Å, 1 Cu at 2.30 Å
O ×1 at 0.6542 0.3365 0.6080; neighbours 1 Li at 1.89 Å, 2 V at 1.93 Å, 1 Cu at 1.94 Å
O ×1 at 0.8315 0.1847 0.0800; neighbours 2 V at 1.70–2.34 Å, 1 Li at 1.99 Å, 1 Cu at 2.31 Å
O ×1 at 0.5317 0.0629 0.8386; neighbours 3 V at 1.96–2.02 Å, 1 Li at 2.03 Å
O ×1 at 0.3622 0.1794 0.0824; neighbours 2 V at 1.70–2.32 Å, 1 Li at 2.03 Å, 1 Cu at 2.29 Å
Volume 279.6 Å³ per formula unit, formation energy -1337 kcal/mol

---

### LiCuV4O12
Space group P1 (No. 1), 18 atoms in the conventional cell
Cell: a = 4.922 Å, b = 5.419 Å, c = 7.163 Å, α = 84.74 °, β = 88.39 °, γ = 85.22 °
Li ×1 at 0.4861 0.9384 0.2211; neighbours 6 O at 1.95–2.23 Å
V ×1 at 0.9746 0.9861 0.0038; neighbours 6 O at 1.62–2.44 Å
V ×1 at 0.4960 0.5100 0.4833; neighbours 6 O at 1.65–2.19 Å
V ×1 at 0.9752 0.9709 0.4988; neighbours 6 O at 1.70–2.48 Å
V ×1 at 0.4797 0.4843 0.9953; neighbours 6 O at 1.63–2.30 Å
Cu ×1 at 0.0064 0.3965 0.7066; neighbours 6 O at 1.92–2.04 Å
O ×1 at 0.7270 0.2498 0.5826; neighbours 2 V at 1.84–1.99 Å, 1 Cu at 1.92 Å
O ×1 at 0.8614 0.0299 0.2734; neighbours 2 V at 1.72–2.02 Å, 1 Li at 2.01 Å
O ×1 at 0.7132 0.8370 0.9619; neighbours 2 V at 1.62–2.30 Å, 1 Li at 2.23 Å
O ×1 at 0.8147 0.7186 0.5867; neighbours 2 V at 1.70–2.19 Å, 1 Cu at 2.04 Å
O ×1 at 0.2236 0.7615 0.0732; neighbours 2 V at 1.70–1.99 Å, 1 Li at 2.04 Å
O ×1 at 0.6163 0.5406 0.2662; neighbours 2 V at 1.65–2.13 Å, 1 Li at 2.19 Å
O ×1 at 0.3487 0.5295 0.7737; neighbours 2 V at 1.72–2.19 Å, 1 Cu at 1.97 Å
~~~

- Tiger nuts are not used solely to make horchata. I recommend that you try turron, chocolate, jam, soaps and many other products that are made from tiger nuts.